# Request
Write out the line further down that has "18.793 Å,".

# Material
=====
Lowest-energy products of mixtures of solids, 0 K (computed, machine-learned potential)

WO2 + 2 Ba -> W + 2 BaO
Formation energies (eV): WO2 -6.15; Ba 0.00; W 0.00; BaO -5.73.
ΔE = 1×(0.00) + 2×(-5.73) − 1×(-6.15) − 2×(0.00) = -5.31 ± 0.1 eV

6 CuBr2 + 4 Ga -> Cu3Ga + 3 CuGaBr4
Formation energies (eV): CuBr2 -1.289; Ga 0.000; Cu3Ga -0.591; CuGaBr4 -5.152.
ΔE = 1×(-0.591) + 3×(-5.152) − 6×(-1.289) − 4×(0.000) ≈ -8.31 ± 0.4 eV

3 Rb2S + 2 Dy -> 5 Rb + DyS + RbDyS2
Formation energies (eV): Rb2S -3.636; Dy 0.000; Rb 0.000; DyS -4.579; RbDyS2 -8.617.
ΔE = 5×(0.000) + 1×(-4.579) + 1×(-8.617) − 3×(-3.636) − 2×(0.000) ≈ -2.29 ± 0.4 eV

SnTe + Bi: no products of lower energy found

RuSe2 + Lu2Se3: no products of lower energy found

YN + P3N5: no products of lower energy found

Fe2O3 + ZnO -> ZnFe2O4
Formation energies (eV): Fe2O3 -8.61; ZnO -3.65; ZnFe2O4 -12.38.
ΔE = 1×(-12.38) − 1×(-8.61) − 1×(-3.65) = -0.12 ± 0.12 eV

CaBr2 + TbBr3: no products of lower energy found

Sm2S3 + Dy -> DyS + 2 SmS
Formation energies (eV): Sm2S3 -11.940450; Dy 0.000000; DyS -4.579040; SmS -4.813220.
ΔE = 1×(-4.579040) + 2×(-4.813220) − 1×(-11.940450) − 1×(0.000000) ≈ -2.27 ± 0.2 eV

ThCl4 + Tl: no products of lower energy found

---

Reaction energies between solids at 0 K

3 WO3 + Pm2O3 = Pm2W3O12
Formation energies (kJ/mol): WO3 -851; Pm2O3 -1834; Pm2W3O12 -4584.
ΔE = 1×(-4584) − 3×(-851) − 1×(-1834) = -197 ± 30 kJ/mol

BaCl2 + 2 YCl3 = BaY2Cl8
Formation energies (kJ/mol): BaCl2 -865; YCl3 -1018; BaY2Cl8 -2850.
ΔE = 1×(-2850) − 1×(-865) − 2×(-1018) = 51 ± 8 kJ/mol

3 Na2Se + ZnSe = Na6ZnSe4
Formation energies (kJ/mol): Na2Se -367.1; ZnSe -178.1; Na6ZnSe4 -1294.8.
ΔE = 1×(-1294.8) − 3×(-367.1) − 1×(-178.1) ≈ -15 ± 30 kJ/mol

Al2Te3 + ZnTe = ZnAl2Te4
Formation energies (kJ/mol): Al2Te3 -272.78; ZnTe -117.17; ZnAl2Te4 -409.47.
ΔE = 1×(-409.47) − 1×(-272.78) − 1×(-117.17) ≈ -20 ± 20 kJ/mol

SbF5 + AsF3 = SbAsF8
Formation energies (kJ/mol): SbF5 -1347; AsF3 -869; SbAsF8 -2230.
ΔE = 1×(-2230) − 1×(-1347) − 1×(-869) = -14 ± 7 kJ/mol

UO3 + 3 Lu2O3 = Lu6UO12
Formation energies (kJ/mol): UO3 -1242.6; Lu2O3 -1917.4; Lu6UO12 -7141.6.
ΔE = 1×(-7141.6) − 1×(-1242.6) − 3×(-1917.4) ≈ -147 ± 30 kJ/mol

---

Polymorphs of W17O47 (±7 meV/atom)

A) P1, 861.3 Å³ per formula unit, relative energy 324 meV/atom; a = 3.765 Å, b = 12.241 Å, c = 18.695 Å, α = 90.2 °, β = 90.8 °, γ = 91.0 °
   W: 5 to 7 O at 1.68–2.77 Å, 0 to 2 W at 2.53–2.84 Å
   O: 0 to 3 W at 1.68–2.77 Å, 0 to 1 O at 1.20–1.27 Å
B) P2, 852.2 Å³ per formula unit, relative energy 0 meV/atom; a = 12.292 Å, b = 3.779 Å, c = 18.793 Å, β = 102.6 °
   W: 6 to 7 O at 1.79–2.12 Å
   O: 2 to 3 W at 1.79–2.12 Å
C) P1, 922.9 Å³ per formula unit, relative energy 265 meV/atom; a = 3.752 Å, b = 12.816 Å, c = 19.969 Å, α = 105.1 °, β = 95.1 °, γ = 90.2 °
   W: 4 to 6 O at 1.68–2.74 Å, 0 to 1 W at 2.73 Å
   O: 0 to 3 W at 1.68–2.74 Å, 0 to 1 O at 1.21 Å

---

Lowest-energy products of mixtures of solids, 0 K

WO3 + 2 Sm -> W + Sm2O3   -10.02 ± 0.12 eV
PtS + BaS: no products of lower energy found
CrF3 + TcF4: no products of lower energy found
SnI4 + BeI2: no products of lower energy found
Co2S3 + 3 Be -> 2 Co + 3 BeS   -5.43 ± 0.3 eV
7 CuO + 2 Tc -> Cu + 3 Cu2O + 2 TcO2   -3.51 ± 0.3 eV
BCl3 + VCl5: no products of lower energy found
GeBr2 + 2 NbBr5 -> GeBr4 + 2 NbBr4   -0.74 ± 0.11 eV
HfF4 + 4 Cs -> Hf + 4 CsF   -2.90 ± 0.18 eV
CdS + Ac2S3: no products of lower energy found

* * *
=====

# Reply
B) P2, 852.2 Å³ per formula unit, relative energy 0 meV/atom; a = 12.292 Å, b = 3.779 Å, c = 18.793 Å, β = 102.6 °